/*
**Geometry (calculated, gas phase, Å, at the energy minimum)**

28
C10H11N3O3S
H 2.284 -0.165 -1.882
H 2.286 2.625 0.568
C 0.298 -0.884 -1.249
C 0.458 -0.546 0.092
C -0.878 -1.568 -1.665
H 0.064 1.961 2.825
H -3.392 -2.169 1.717
O 2.238 -0.339 -4.217
C -1.885 -1.916 -0.797
H 0.882 0.030 2.825
C -0.780 -0.718 2.390
C 0.179 2.563 0.974
O 0.368 2.745 2.360
C 1.329 -0.547 -2.229
N -2.496 -1.728 1.645
H 1.958 -0.498 -5.121
C -1.715 -1.569 0.552
S 1.874 0.322 0.722
H -0.037 3.544 0.549
H -0.963 -1.816 -2.713
N -1.930 -1.212 2.776
C 1.421 2.028 0.280
N 1.110 -0.708 -3.478
H 1.306 2.077 -0.803
H -0.679 1.919 0.766
C -0.561 -0.902 0.991
O 0.029 -0.097 3.272
H -2.767 -2.433 -1.147
SMILES: OCCSc1c(/C=N/O)ccc2[nH]nc(O)c12

19
C7H9NOS
N -0.599 0.107 0.458
C 1.235 -0.828 1.688
H -0.112 -0.699 -3.278
C 0.486 -0.809 2.848
C -1.305 0.138 1.597
C 0.850 0.782 -2.064
H 1.671 1.046 -2.732
H -0.447 0.973 -3.739
H 2.255 -1.182 1.679
C -0.815 -0.309 2.810
H -1.352 0.207 -1.240
O -1.554 0.308 -2.186
H 0.587 1.665 -1.482
H -2.309 0.531 1.512
C 0.647 -0.359 0.506
H 0.913 -1.165 3.775
S 1.614 -0.437 -0.960
H -1.430 -0.269 3.695
C -0.335 0.299 -2.886
SMILES: OCCSc1ccccn1
*/

Which lines before this have "OCCSc1c" in them? List them unchanged.

SMILES: OCCSc1c(/C=N/O)ccc2[nH]nc(O)c12
SMILES: OCCSc1ccccn1

I’m printing a long and straight part.
When it’s finished, there’s a definite skew from one long side to the other.
I just looked back at all prior prints of the same part and they have skew also.
Some have skew at the bottom only…close to the supports, and some have skew at both ends.
Are there process methods that will reduce or eliminate this skew?
Am I doing something wrong?
Is this an artifact of the way I am taking the part off the platform?
I start at one end and push the putty knife under it until it pops off.
I swish the print around then let it set 2 or 3 times, for a total of 10 minutes in the first vat.
Then I repeat this process in the 2nd vat.
Then I expose the part to UV for an hour while the supports are still intact and the part is standing on the supports.
Could I hang the part upside down by the supports?
What else can I try?
Do you have a screen shot of the part in Preform and a photo of the actual part?
I have a hunch that it might be the orientation and supports if this is the only part that has that problem. If all parts no matter what have the same problem then it might be something else.
It might be better to angle the part so that the curved surface is facing downwards more, and then place supports in a more even pattern along the surface. When placing supports, first start with the areas that simply need support to print at all, and then place support points on areas to keep the print stable while printing. If there isn’t a stable structure then the layers may not align due to the print flexing.
By putting the supports on that curved surface it’ll be easier to clean off since there’s no detail there.
That’s exactly the type of guidance I needed.
I re-oriented, curved side down (at an incline), then re-generated supports at density 1.25.
(previous prints have all been density 1.00)
I’ll have more support contacts to clean up, but print accuracy is my priority, as it should be.
Cleanup will be easy, since these surfaces are all straight in 1 dimension.
I’ll also attempt to peel the part from the platform at the side that has the most supports, hoping to limit deformation.
Where the added supports were located, the print came out straighter,
I need to add more supports to the long side…I need to learn how to add individual supports manually.
Also, I think I’m introducing deformation when I snap it off the platform…if I had more supports, it would probably not do that.
The wider the base, the more it sticks to the platform.
You can also rotate the print so it peels at more perpendicular to the part. I typically try to avoid printing perfectly perpendicular or parallel to the tank.
you can get better results by manually placing supports, the automatic system doesn’t care much where the supports go so you can arrange them in a way that they’re easier to remove and that you can get better stability with fewer supports than the automatic system might use.
Out of curiosity, how much deformation are we talking about here ? Did you measure it, or could you take a photo with the skewed part against a flat surface to see the curve better ?
With the part you showed, 1.25 support density and the orientation that you describe I wouldn’t expect the deformation to be over a few 1/10th or a milimeter over a few centimeter of length.
I also wonder if the 0.1 layer size influence negatively the precision of the part due to each layer being more exposer to the laser and thus adhering more strongly to the PDMS layer… But that’s merely a wild guess, maybe @Frew has some more information regarding this ?
The deformation is roughly .8 mm skew over a 130 mm length.
This is a little deceiving because the part was printed with the long dimension at 40 degree incline from the platform, where zero degree incline would be parallel to the platform. It was also printed with the width at roughly 30 degrees from the platform.
Sorry if my terminology is not consistent with yours…I’ve only been printing in quantity for about a month.
Can you upload your .form file so that we can take a look? Experimenting with different support densities is a great first step but for parts that are oriented on their side like this one, it might not be possible to fully brace the part regardless of density. A different angle might help out with this and 0.8mm of deviation is more than we’d expect across a surface like this.
@JohnHue I wouldn’t expect any notable differences in accuracy across different layer heights. 50 micron layers may have slightly less exposure compared to 100 micron layers, but also has twice the number of layers overall. A neat idea nonetheless.
I have had similar problems with a square corner, I added a few extra supports at the problem edge. That helped. I then tried reorienting without the support, by rotating opposite direction same side up and that also solved the problem.